
权限需要在AndroidManifest.xml 中定义相应权限

Allows read/write access to the "properties" table in the checkin database, to
change values that get uploaded)

an application to access coarse (e.g., Cell-ID, WiFi) location)

android.permission.ACCESS_FINE_LOCATION允许一个程序访问精良位置(如GPS) (Allows an
application to access fine (e.g., GPS) location)

an application to access extra location provider commands)

android.permission.ACCESS_MOCK_LOCATION允许程序创建模拟位置提供用于测试(Allows an
application to create mock location providers for testing)

android.permission.ACCESS_NETWORK_STATE允许程序访问有关GSM网络信息(Allows applications
to access information about networks)

android.permission.ACCESS_SURFACE_FLINGER允许程序使用SurfaceFlinger底层特性(Allows an
application to use SurfaceFlinger's low level features)

android.permission.ACCESS_WIFI_STATE允许程序访问Wi-Fi网络状态信息(Allows applications
to access information about Wi-Fi networks)

android.permission.ADD_SYSTEM_SERVICE允许程序发布系统级服务(Allows an application to
publish system-level services).

android.permission.BATTERY_STATS允许程序更新手机电池统计信息(Allows an application to
update the collected battery statistics)

android.permission.BLUETOOTH允许程序连接到已配对的蓝牙设备(Allows applications to connect
to paired bluetooth devices)

android.permission.BLUETOOTH_ADMIN允许程序发现和配对蓝牙设备(Allows applications to
discover and pair bluetooth devices)

android.permission.BRICK请求能够禁用设备(非常危险)(Required to be able to disable the
device (very dangerous!).)

an application to broadcast a notification that an application package has been

android.permission.BROADCAST_STICKY.允许一个程序广播常用intents(Allows an application
to broadcast sticky intents)

android.permission.CALL_PHONE允许一个程序初始化一个电话拨号不需通过拨号用户界面需要用户确认(Allows an
application to initiate a phone call without going through the Dialer user
interface for the user to confirm the call being placed.)

an application to call any phone number, including emergency numbers, without
going through the Dialer user interface for the user to confirm the call being

android.permission.CAMERA请求访问使用照相设备(Required to be able to access the
camera device. )

an application to change whether an application component (other than its own)
is enabled or not. )

android.permission.CHANGE_CONFIGURATION允许一个程序修改当前设置,如本地化(Allows an
application to modify the current configuration, such as locale. )

android.permission.CHANGE_NETWORK_STATE允许程序改变网络连接状态(Allows applications to
change network connectivity state)

android.permission.CHANGE_WIFI_STATE允许程序改变Wi-Fi连接状态(Allows applications to
change Wi-Fi connectivity state)

android.permission.CLEAR_APP_CACHE允许一个程序清楚缓存从所有安装的程序在设备中(Allows an
application to clear the caches of all installed applications on the device.

android.permission.CLEAR_APP_USER_DATA允许一个程序清除用户设置(Allows an application to
clear user data)

enabling/disabling location update notifications from the radio. )

android.permission.DELETE_CACHE_FILES允许程序删除缓存文件(Allows an application to
delete cache files)

android.permission.DELETE_PACKAGES允许一个程序删除包(Allows an application to delete

android.permission.DEVICE_POWER允许访问底层电源管理(Allows low-level access to power

android.permission.DIAGNOSTIC允许程序RW诊断资源(Allows applications to RW to
diagnostic resources. )

android.permission.DISABLE_KEYGUARD允许程序禁用键盘锁(Allows applications to disable
the keyguard )

android.permission.DUMP允许程序返回状态抓取信息从系统服务(Allows an application to retrieve
state mp information from system services.)

Mobile中的托盘程序(Allows an application to expand or collapse the status bar. )

android.permission.FACTORY_TEST作为一个工厂测试程序,运行在root用户(Run as a manufacturer
test application, running as the root user. )

android.permission.FLASHLIGHT访问闪光灯,Android开发网提示HTC Dream不包含闪光灯(Allows
access to the flashlight )

android.permission.FORCE_BACK允许程序强行一个后退操作是否在顶层activities(Allows an
application to force a BACK operation on whatever is the top activity. )


android.permission.GET_ACCOUNTS访问一个帐户列表在Accounts Service中(Allows access to
the list of accounts in the Accounts Service)

android.permission.GET_PACKAGE_SIZE允许一个程序获取任何package占用空间容量(Allows an
application to find out the space used by any package. )

an application to get information about the currently or recently running tasks:
a thumbnail representation of the tasks, what activities are running in it,

android.permission.HARDWARE_TEST允许访问硬件(Allows access to hardware
peripherals. )

an application to inject user events (keys, touch, trackball) into the event
stream and deliver them to ANY window.)

android.permission.INSTALL_PACKAGES允许一个程序安装packages(Allows an application
to install packages. )

android.permission.INTERNAL_SYSTEM_WINDOW允许打开窗口使用系统用户界面(Allows an
application to open windows that are for use by parts of the system user
interface. )

[Exercise]
Which lines further on have "methanol" in them? List them unchanged.

[Given]
/*
Calculated proton affinities of COC(CCN)C(=O)O (gas phase, 298.15 K, from a machine-learned potential, ±2 kJ/mol)

{"ion_formed": "COC(CC[NH3+])C(=O)O", "atom": "N", "proton_affinity_kj_per_mol": 967.8}


**Effects of one substituent, calculated (isolated molecules, 298.15 K, ±0.6 kcal/mol)**

Bond dissociation enthalpy

substituent: molecule; product; bond dissociation enthalpy (kcal/mol)
- carbamoyl: N#CCOC(=O)c1cccc(C(N)=O)c1; N#CCOC(=O)c1cc[c]c(C(N)=O)c1 + [H]; 111.8
- mercapto: N#CCOC(=O)c1cccc(S)c1; N#CCOC(=O)c1cc[c]c(S)c1 + [H]; 113.3
- acetamido: CC(=O)Nc1cccc(C(=O)OCC#N)c1; CC(=O)Nc1[c]ccc(C(=O)OCC#N)c1 + [H]; 113.8
- hydroxy: N#CCOC(=O)c1cccc(O)c1; N#CCOC(=O)c1cc[c]c(O)c1 + [H]; 114.0
- bromo: N#CCOC(=O)c1cccc(Br)c1; N#CCOC(=O)c1cc[c]c(Br)c1 + [H]; 114.3

- tert-butyl: CC(C)(C)c1ncccc1C(=O)O; CC(C)(C)c1ncc[c]c1C(=O)O + [H]; 112.5
- methylthio: CSc1ncccc1C(=O)O; CSc1ncc[c]c1C(=O)O + [H]; 113.1
- acetamido: CC(=O)Nc1ncccc1C(=O)O; CC(=O)Nc1ncc[c]c1C(=O)O + [H]; 113.1
- carbamoyl: NC(=O)c1ncccc1C(=O)O; NC(=O)c1ncc[c]c1C(=O)O + [H]; 114.8
- hydroperoxy: O=C(O)c1cccnc1OO; O=C(O)c1[c]ccnc1OO + [H]; 115.2

Deprotonation enthalpy

substituent: molecule; product; deprotonation enthalpy (kcal/mol)
- trifluoromethyl: O=C1CC(C(F)(F)F)CN1; O=C1[CH-]C(C(F)(F)F)CN1; 364.4
- hydroxy: O=C1CC(O)CN1; O=C1[CH-]C(O)CN1; 364.7
- methoxy: COC1CNC(=O)C1; COC1[CH-]C(=O)NC1; 366.7
- dimethylamino: CN(C)C1CNC(=O)C1; CN(C)C1[CH-]C(=O)NC1; 370.8
- aminomethyl: NCC1CNC(=O)C1; NCC1[CH-]C(=O)NC1; 371.0


Molecules in contact (calculated, isolated molecules, best geometry found, against the relaxed molecules far apart, machine-learned potential, ±0.1 kcal/mol)

pair                                                   energy gained on contact (kcal/mol)
C#CC[C@@H]1CO1 with water (O)                          6.5
methanol (CO) with furan (c1ccoc1)                     3.5
CCP(C)C with methanol (CO)                             5.3
N#CCC(=O)F with acetone (CC(C)=O)                      8.2
O=C(O)CCCl with pyrrole (c1cc[nH]c1)                   7.6
2-hydroxypyridine (Oc1ccccn1) with hydroxylamine (NO)  15.2
*/

[Solution]
methanol (CO) with furan (c1ccoc1)                     3.5
CCP(C)C with methanol (CO)                             5.3